Origin is officially dead...

Yes, just about all of the strikes. Early on you have no Sabres, so you use Gladii for a few strikes. Then you get Sabres, and you pretty much use them until the end of the game. Considering Crossbows only show up during the later (harder) missions, and don't ever get replaced, I'd say a lucky player could maybe use them for three missions.
Well, most likely, it'll be one or two missions, depending on how your wingmen handle themselves, but it's still better than nothing, I guess.
Forgive me for asking such a stupid question,
but has there been any changes to the fiction viewer?
You used the words 'In Game' fiction viewer. But the fiction viewer from UE was anything but in game.
I found that entire method of having to quit, read, reload, between each mission extremely aggrevating.
Please excuse the extreme newbieish sounding question, and its accompanying statement.
I didn't manage to play all of UE, but I'm sure you could switch to Windows without quitting the game.
Dragon-Dreams said:
Forgive me for asking such a stupid question,
but has there been any changes to the fiction viewer?
Well, not really "changes". We've been using our ingame fiction viewer ever since HCl created it for us. Here's a shot of the menu hotspot that leads to it: http://standoff.solsector.net/shots/shot39.png

Standoff and UE aren't as related as people sometimes imagine... UE's influence on Standoff is much more in terms of ideas and programmer expertise than in terms of actual code. It was never even considered for Standoff to use UE's fiction viewer, for example.

Next comes a data listing. The piece continues afterwards.
Crystal structure (computed, ±0.03 eV/atom)

### ZnAl2O4
Space group Fd-3m (No. 227), 56 atoms in the conventional cell, origin choice 2
Cell: a = 8.056 Å
Al ×16 at 0.7500 0.7500 0.5000
Zn ×8 at 0.3750 0.8750 0.3750
O ×32 at 0.2358 0.7358 0.2358
Volume 65.4 Å³ per formula unit, formation energy -3.086 eV/atom

* * *

Crystal structure (computed, machine-learned potential, ±3 kJ/mol per atom)

MgCuAsO5
Space group Pnma (No. 62), 32 atoms in the conventional cell
Cell: a = 7.810 Å, b = 5.724 Å, c = 8.875 Å
Mg ×4 at 0.4947 0.7500 0.8033
Cu ×4 at 0.5000 0.0000 0.5000
As ×4 at 0.8276 0.2500 0.6576
O ×4 at 0.6151 0.2500 0.5920
O ×4 at 0.9580 0.2500 0.5128
O ×8 at 0.8396 0.4935 0.7593
O ×4 at 0.6029 0.7500 0.5933
Volume 99.2 Å³ per formula unit, formation energy -1203 kJ/mol

This is partly due to the fact that by the time UE was released and the UE programmers started helping out with Standoff, easier/better ways to do what UE did had either already come up or were being imagined by UE team members on a "hey, what if next time, we try this..." basis. :)

Dragon-Dreams said:
Please excuse the extreme newbieish sounding question, and its accompanying statement.
No problem, all questions are welcome, and it's good to see a new face around here once in a while.

(a table of results from elsewhere)
____________
Relaxed crystal structures (calculated, ±5 kJ/mol per atom)

### Pd27Cd85
Space group Fmm2 (No. 42), 448 atoms in the conventional cell
Cell: a = 13.929 Å, b = 59.858 Å, c = 9.863 Å
Cd ×16 at 0.1865 0.6101 0.8618
Cd ×16 at 0.6791 0.7760 0.3515
Cd ×8 at 0.0000 0.9522 0.7790
Cd ×16 at 0.3830 0.8849 0.4408
Cd ×8 at 0.0000 0.8096 0.7878
Cd ×16 at 0.8884 0.6904 0.5408
Cd ×8 at 0.0000 0.9271 0.2906
Cd ×16 at 0.6236 0.9604 0.5087
Cd ×16 at 0.8223 0.5429 0.8373
Cd ×16 at 0.1850 0.8072 0.6127
Cd ×8 at 0.6858 0.5000 0.8717
Cd ×16 at 0.8740 0.8477 0.4808
Cd ×16 at 0.6868 0.5815 0.1223
Cd ×16 at 0.6779 0.6480 0.1452
Cd ×16 at 0.8831 0.9239 0.5397
Cd ×16 at 0.1783 0.5329 0.1433
Cd ×8 at 0.0000 0.7629 0.7057
Cd ×16 at 0.1757 0.7667 0.1526
Cd ×8 at 0.0000 0.6428 0.2053
Cd ×16 at 0.1780 0.6584 0.3371
Cd ×8 at 0.0000 0.9047 0.7406
Cd ×8 at 0.8883 0.0000 0.4428
Cd ×8 at 0.0000 0.8347 0.2669
Cd ×8 at 0.0000 0.6175 0.6908
Cd ×8 at 0.0000 0.7128 0.7551
Cd ×4 at 0.0000 0.5000 0.1965
Cd ×8 at 0.0000 0.9760 0.2215
Cd ×16 at 0.8809 0.7312 0.9615
Pd ×8 at 0.0000 0.7304 0.4874
Pd ×16 at 0.3250 0.9262 0.3251
Pd ×8 at 0.0000 0.8475 0.9864
Pd ×16 at 0.1749 0.6172 0.1581
Pd ×4 at 0.0000 0.0000 0.9759
Pd ×8 at 0.6766 0.5000 0.1625
Pd ×8 at 0.0000 0.5775 0.5111
Pd ×16 at 0.3228 0.6910 0.3211
Pd ×8 at 0.0000 0.8084 0.5083
Pd ×8 at 0.0000 0.9616 0.4974
Pd ×8 at 0.0000 0.8858 0.4709
Volume 2055.8 Å³ per formula unit, formation energy -3328 kJ/mol

---

### Pd3Cd
Space group I4/mmm (No. 139), 8 atoms in the conventional cell
Cell: a = 3.970 Å, c = 7.819 Å
Cd ×2 at 0.0000 0.0000 0.0000; neighbours 12 Pd at 2.79–2.81 Å
Pd ×4 at 0.5000 0.0000 0.7500; neighbours 4 Cd at 2.79 Å, 8 Pd at 2.79–2.81 Å
Pd ×2 at 0.5000 0.5000 0.0000; neighbours 8 Pd at 2.79 Å, 4 Cd at 2.81 Å
Volume 61.6 Å³ per formula unit, formation energy -122 kJ/mol

Relaxed crystal structures (±1.2 kcal/mol per atom)

PrPd2Cd20
Space group Fd-3m (No. 227), 184 atoms in the conventional cell, origin choice 2
Cell: a = 15.559 Å
Pr ×8 at 0.8750 0.8750 0.3750
Cd ×96 at 0.6765 0.8101 0.3101
Cd ×48 at 0.8750 0.8750 0.7377
Cd ×16 at 0.0000 0.7500 0.2500
Pd ×16 at 0.5000 0.7500 0.2500
Volume 470.8 Å³ per formula unit, formation energy −120 kcal/mol
Same arrangement of atoms: ZrNi2Zn20, TbNi2Cd20, LaNi2Cd20, YNi2Cd20

PrPdCd
Space group P-62m (No. 189), 9 atoms in the conventional cell
Cell: a = 7.613 Å, c = 4.026 Å
Pr ×3 at 0.4085 0.4085 0.0000
Cd ×3 at 0.7502 0.7502 0.5000
Pd ×2 at 0.6667 0.3333 0.5000
Pd ×1 at 0.0000 0.0000 0.0000
Volume 67.4 Å³ per formula unit, formation energy −50 kcal/mol
Same arrangement of atoms: MgDyAu, SmNiIn, PrNiZn, LaPdIn
____________

For what it's worth, even in UE you could control+esc out of the game - I think there was a problem in 32 bit mode, or something like that, but on the other settings it worked fine. You still had to quit the fiction viewer every time, because unlike the game, it didn't support ctrl+esc, alt+tab, or anything of that sort.
Thanks for the help ;)
I wasn't sure whether I was going to get ripped for asking such a question, but it turned out great.
That in game fiction viewer will be a great improvement.
When playing UE I had all sorts of problems with minimising etc.
Standoff looks to be an incredibly promising addon. :)
I just hope the standoff team can find other niches of the WC universe they would like to create an experience for...I can think of a few battles I wouldn't mind fighting in...
that would be nice...I wouldn't mind blowing the shit out of some imperial carriers and legions at vukar tag as well...our maybe going out on a CVE to raid shipyards (was it Enigma and Khosan that didn't return?), but the events around wc2 would be a nice start :)
The real Wing Commander that needs revisiting is undoubtably privateer. ;)
That still remains my favourite WC game.
If someone could make a Privateer sequel in the Secret Ops Engine, then that would be the best project ever.
Though it would require almost a total remake of the engine between flights.
I've often thought about how the SO engine could be adapted to a Priv-like game, and I believe that, even without any significant changes to the game engine, you could already almost do it. You'd end up with a game that, in terms of freedom of gameplay, would be somewhere in the middle between WCP and Priv. However, I have no intention of trying this out in practice - even after Standoff is done, I'll have more important things to do.
Dundradal said:
that would be nice...I wouldn't mind blowing the shit out of some imperial carriers and legions at vukar tag as well...our maybe going out on a CVE to raid shipyards (was it Enigma and Khosan that didn't return?), but the events around wc2 would be a nice start :)

Prehaps later on you could develop mission packs exploring other areas, like an escort carrier raid or flying off Concordia at Vugar Tag, which would be an exciting battle.
hell even just a group of missions that revolves around one carrier doing a normal patrol/raiding route would be awesome...basically we'll take anything...
Dragon-Dreams said:
The real Wing Commander that needs revisiting is undoubtably privateer. ;)
That still remains my favourite WC game.
If someone could make a Privateer sequel in the Secret Ops Engine, then that would be the best project ever.
Though it would require almost a total remake of the engine between flights.

(calculated results from elsewhere)
~~~
# Polymorphs of Ta2CN (computed, machine-learned potential, ±7 meV/atom)

1) P4/mmm, 43.1 Å³ per formula unit, energy above the lowest 18 meV/atom
   Ta: 4 N at 2.21 Å, 2 C at 2.21 Å
   Ta: 4 C at 2.21 Å, 2 N at 2.21 Å
   C: 6 Ta at 2.21 Å
   N: 6 Ta at 2.21 Å

2) I4_1/amd, 43.3 Å³ per formula unit, energy above the lowest 0 meV/atom
   Ta: 3 C at 2.15–2.21 Å, 3 N at 2.21–2.29 Å
   C: 6 Ta at 2.15–2.21 Å
   N: 6 Ta at 2.21–2.29 Å

# Polymorphs of TaC (±0.3 kcal/mol)

a) Pm-3m, 21.3 Å³ per formula unit, relative energy 50.8 kcal/mol; a = 2.774 Å
   Ta (0.500, 0.500, 0.500): 8 C at 2.40 Å, 18 Ta at 2.77–3.92 Å
   C (0.000, 0.000, 0.000): 8 Ta at 2.40 Å
b) P-6m2, 22.8 Å³ per formula unit, relative energy 20.2 kcal/mol; a = 3.031 Å, c = 2.868 Å
   Ta (0.000, 0.000, 0.000): 6 C at 2.26 Å, 20 Ta at 2.87–4.17 Å
   C (0.333, 0.667, 0.500): 6 Ta at 2.26 Å
c) F-43m, 27.6 Å³ per formula unit, relative energy 28.5 kcal/mol; a = 4.800 Å
   Ta (0.750, 0.750, 0.250): 4 C at 2.08 Å, 12 Ta at 3.39 Å
   C (0.000, 0.500, 0.000): 4 Ta at 2.08 Å
d) Fm-3m, 22.0 Å³ per formula unit, relative energy 0.0 kcal/mol; a = 4.450 Å
   Ta (0.000, 0.500, 0.000): 6 C at 2.23 Å, 12 Ta at 3.15 Å
   C (0.000, 0.000, 0.000): 6 Ta at 2.23 Å

# Polymorphs of Ta4C3 (±5 kJ/mol)

1) Pm-3m, 86.0 Å³ per formula unit, relative energy 73.1 kJ/mol
   Ta: 4 C at 2.21 Å, 12 Ta at 3.12 Å
   Ta: 6 C at 2.21 Å, 12 Ta at 3.12 Å
   C: 6 Ta at 2.21 Å
2) R3m, 85.3 Å³ per formula unit, relative energy 0.0 kJ/mol
   Ta: 6 C at 2.25 Å, 12 Ta at 3.10–3.22 Å
   Ta: 3 C at 2.15 Å, 12 Ta at 3.06–3.11 Å
   Ta: 3 C at 2.18 Å, 12 Ta at 3.06–3.11 Å
   Ta: 6 C at 2.20–2.23 Å, 12 Ta at 3.08–3.22 Å
   C: 6 Ta at 2.18 Å
   C: 6 Ta at 2.15–2.25 Å
   C: 6 Ta at 2.23–2.25 Å

# Crystal structures (±0.03 eV per atom)

### Na30Ca16Ta8Si15S21O144
Space group P1 (No. 1), 234 atoms in the conventional cell
Cell: a = 8.905 Å, b = 15.577 Å, c = 23.182 Å, α = 89.64 °, β = 89.82 °, γ = 89.28 °
Na: neighbours 4 to 8 O at 2.20–3.05 Å
Ca: neighbours 6 to 8 O at 2.15–3.13 Å
Ta: neighbours 6 O at 1.84–2.23 Å
Si: neighbours 4 O at 1.57–1.71 Å
S: neighbours 4 O at 1.44–1.55 Å
O: neighbours 0 to 1 Si at 1.57–1.71 Å, 0 to 2 Ca at 2.15–3.13 Å, 0 to 3 Na at 2.20–3.05 Å, 0 to 1 Ta at 1.84–2.23 Å, 0 to 1 S at 1.44–1.55 Å
Volume 3215.3 Å³ per formula unit, formation energy -589.94 eV per formula unit

### Na18Ca4Ta20Si27S9O144
Space group P1 (No. 1), 222 atoms in the conventional cell
Cell: a = 8.839 Å, b = 15.362 Å, c = 22.206 Å, α = 89.94 °, β = 89.99 °, γ = 89.98 °
Na: neighbours 4 to 8 O at 2.22–3.03 Å
Ca: neighbours 6 O at 2.20–2.41 Å
Ta: neighbours 6 O at 1.82–2.34 Å
Si: neighbours 4 O at 1.56–1.71 Å
S: neighbours 4 O at 1.43–1.51 Å
O: neighbours 0 to 1 Si at 1.56–1.71 Å, 0 to 1 Ta at 1.82–2.34 Å, 0 to 3 Na at 2.22–3.03 Å, 0 to 1 S at 1.43–1.51 Å, 0 to 1 Ca at 2.20–2.41 Å
Volume 3015.4 Å³ per formula unit, formation energy -615.81 eV per formula unit

### Na15Ca7Ta5Si9S9O72
Space group P1 (No. 1), 117 atoms in the conventional cell
Cell: a = 8.898 Å, b = 8.967 Å, c = 23.237 Å, α = 89.41 °, β = 88.64 °, γ = 60.44 °
Na: neighbours 4 to 7 O at 2.19–3.04 Å
Ca: neighbours 6 O at 2.14–2.66 Å
Ta: neighbours 6 O at 1.85–2.28 Å
Si: neighbours 4 O at 1.56–1.72 Å
S: neighbours 4 O at 1.43–1.56 Å
O: neighbours 0 to 1 Si at 1.56–1.72 Å, 0 to 1 Ca at 2.14–2.66 Å, 0 to 3 Na at 2.19–3.04 Å, 0 to 1 S at 1.43–1.56 Å, 0 to 1 Ta at 1.85–2.28 Å
Volume 1612.2 Å³ per formula unit, formation energy -295.89 eV per formula unit

### Na6Ca4Ta4Si5S7O48
~~~
(end of the data)

Well, here you have a Privateer heavy fan, when I'll finish standoff missions programming I think dedicate time to improve the game by mean of external dll's, this allways will depend of HCL can give me all information that only he know. :)
Also I have in folder other SO game, but now I'm busy 100% with standoff.